What to know before the next snow

What follows is calculated results that someone left in the piece.
**Computed electron affinities of radicals (gas phase, 298.15 K, ±2 kJ/mol)**

| radical | anion | electron affinity (kJ/mol) |
| --- | --- | --- |
| C#CC1[CH]C(=O)N(C(C)C)CC1 | C#CC1[CH-]C(=O)N(C(C)C)CC1 | 157.9 |
| C#CC1[CH]C(=O)N(C(C)(C)C)CC1 | C#CC1[CH-]C(=O)N(C(C)(C)C)CC1 | 159.9 |
| C#CC1[CH]C(=O)N(C#C)CC1 | C#CC1[CH-]C(=O)N(C#C)CC1 | 195.8 |
| C#CC1CCN(C([CH2])=O)C(=O)C1 | C#CC1CCN(C([CH2-])=O)C(=O)C1 | 196.4 |
| C#CC1[CH]C(=O)N(Br)CC1 | C#CC1[CH-]C(=O)N(Br)CC1 | 201.3 |
| C#CC1[CH]C(=O)N(C(C)=O)CC1 | C#CC1[CH-]C(=O)N(C(C)=O)CC1 | 219.0 |
| C#CC1[CH]C(=O)N(C#N)CC1 | C#CC1[CH-]C(=O)N(C#N)CC1 | 237.0 |
| [C]#CN1CCC(C#C)CC1=O | [C-]#CN1CCC(C#C)CC1=O | 273.0 |
| [C]#CC1CCN(C(C)C)C(=O)C1 | [C-]#CC1CCN(C(C)C)C(=O)C1 | 309.9 |
| [C]#CC1CCN(C(C)(C)C)C(=O)C1 | [C-]#CC1CCN(C(C)(C)C)C(=O)C1 | 313.6 |
| [C]#CC1CCN(C#C)C(=O)C1 | [C-]#CC1CCN(C#C)C(=O)C1 | 323.9 |
| [C]#CC1CCN(C(C)=O)C(=O)C1 | [C-]#CC1CCN(C(C)=O)C(=O)C1 | 325.8 |
| [C]#CC1CCN(Br)C(=O)C1 | [C-]#CC1CCN(Br)C(=O)C1 | 326.6 |
| [C]#CC1CCN(C#N)C(=O)C1 | [C-]#CC1CCN(C#N)C(=O)C1 | 349.7 |


Conformers of OCC/C=C(/O)CCO, calculated (isolated molecules, atoms numbered as in the SMILES, hydrogens last, from a machine-learned potential, ±0.004 eV):

conformer: shape | ΔE (eV)
- 1: H10-O1-C2-C3 67°; O1-C2-C3-C4 64°; C2-C3-C4-C5 -119°; C4-C5-O6-H16 -3°; C4-C5-C7-C8 100°; hydrogen bond O9-H···O1 2.16 Å | 0.000
- 2: H10-O1-C2-C3 -54°; O1-C2-C3-C4 59°; C2-C3-C4-C5 -101°; C4-C5-O6-H16 -164°; C4-C5-C7-C8 124°; hydrogen bond O6-H···O9 1.89 Å | 0.011
- 3: H10-O1-C2-C3 -55°; O1-C2-C3-C4 62°; C2-C3-C4-C5 -100°; C4-C5-O6-H16 162°; C4-C5-C7-C8 -121°; hydrogen bond O6-H···O9 1.90 Å | 0.024
- 4: H10-O1-C2-C3 64°; O1-C2-C3-C4 -178°; C2-C3-C4-C5 -101°; C4-C5-O6-H16 162°; C4-C5-C7-C8 -121°; hydrogen bond O6-H···O9 1.90 Å | 0.111
- 5: H10-O1-C2-C3 174°; O1-C2-C3-C4 175°; C2-C3-C4-C5 95°; C4-C5-O6-H16 -3°; C4-C5-C7-C8 -113° | 0.119

City of Vaughan
Residents are encouraged to take steps to ensure winter operations run smoothly

With many more weeks of winter still ahead, we can expect to see more snowfalls in the forecast. The City of Vaughan’s winter crews are ready to take them on – but could use some help. If you have a catch basin, fire hydrant or sidewalk near your property, you can help clear it of snow and ice to keep operations running smoothly.

Catch basins should be kept clear to allow for proper stormwater drainage as snow melts – this helps to prevent flooding on roads during temperature fluctuations. The resident living closest to a catch basin is encouraged to help clear it of snow and ice to help prevent flooding if it is safe to do so.

If there is a fire hydrant on or near the property of your home or business, you are encouraged to clear it of snow and ice (one metre all around) so firefighters can easily access it in the event of a fire as stated in the City’s By-law 177-2016 (PDF).

Clearing sidewalks around your home is another way you can help ensure Vaughan’s winter operations run smoothly and efficiently. Clear snow and ice from sidewalks bordering your property within 24 hours after snowfall has ended to help ensure roads and sidewalks remain safe as stated in the City’s By-law 300-93 (PDF).

Conformers (computed, gas phase, atoms numbered as in the SMILES, hydrogens last, machine-learned potential, ±0.4 kJ/mol)

N#C[C@H](CC=O)CCCl:

conformer	shape	ΔE (kJ/mol)
1	C2-C3-C4-C5 -62°; C3-C4-C5-O6 -1°; C2-C3-C7-C8 -63°; C3-C7-C8-Cl9 -65°	0.00
2	C2-C3-C4-C5 173°; C3-C4-C5-O6 -12°; C2-C3-C7-C8 62°; C3-C7-C8-Cl9 81°	0.30
3	C2-C3-C4-C5 -61°; C3-C4-C5-O6 -119°; C2-C3-C7-C8 -59°; C3-C7-C8-Cl9 -63°	2.00
4	C2-C3-C4-C5 171°; C3-C4-C5-O6 125°; C2-C3-C7-C8 -61°; C3-C7-C8-Cl9 -64°	2.11
5	C2-C3-C4-C5 -67°; C3-C4-C5-O6 -4°; C2-C3-C7-C8 173°; C3-C7-C8-Cl9 56°	2.27

CCCOC(=O)CN:

conformer	shape	ΔE (kJ/mol)
1	C1-C2-C3-O4 63°; C2-C3-O4-C5 -179°; C3-O4-C5-O6 0°; O4-C5-C7-N8 -180°; C5-C7-N8-H18 -57°	0.00
2	C1-C2-C3-O4 -178°; C2-C3-O4-C5 -83°; C3-O4-C5-O6 -1°; O4-C5-C7-N8 179°; C5-C7-N8-H18 57°	0.31
3	C1-C2-C3-O4 -180°; C2-C3-O4-C5 -180°; C3-O4-C5-O6 0°; O4-C5-C7-N8 179°; C5-C7-N8-H18 -58°	0.49
4	C1-C2-C3-O4 -60°; C2-C3-O4-C5 -84°; C3-O4-C5-O6 0°; O4-C5-C7-N8 179°; C5-C7-N8-H18 -57°	0.68
5	C1-C2-C3-O4 64°; C2-C3-O4-C5 -105°; C3-O4-C5-O6 -1°; O4-C5-C7-N8 179°; C5-C7-N8-H18 58°	1.81

CC/C=C\CC1CC1:

conformer	shape	ΔE (kJ/mol)
1	C1-C2-C3-C4 -118°; C3-C4-C5-C6 109°; C4-C5-C6-C7 -86°	0.00
2	C1-C2-C3-C4 -115°; C3-C4-C5-C6 -116°; C4-C5-C6-C7 -81°	0.02
3	C1-C2-C3-C4 115°; C3-C4-C5-C6 -112°; C4-C5-C6-C7 -83°	0.12
4	C1-C2-C3-C4 115°; C3-C4-C5-C6 111°; C4-C5-C6-C7 -84°	0.69
5	C1-C2-C3-C4 -115°; C3-C4-C5-C6 -120°; C4-C5-C6-C7 154°	0.87

C=Cc1cccc(C(=O)CC(N)=O)c1:

conformer	shape	ΔE (kJ/mol)
1	C1-C2-C3-C4 -166°; C6-C7-C8-O9 15°; C7-C8-C10-C11 -86°; C8-C10-C11-N12 -64°; C10-C11-N12-H23 172°	0.00
2	C1-C2-C3-C4 -8°; C6-C7-C8-O9 -164°; C7-C8-C10-C11 -90°; C8-C10-C11-N12 -62°; C10-C11-N12-H23 11°	2.10
3	C1-C2-C3-C4 10°; C6-C7-C8-O9 -164°; C7-C8-C10-C11 -88°; C8-C10-C11-N12 -60°; C10-C11-N12-H23 10°	2.22
4	C1-C2-C3-C4 -172°; C6-C7-C8-O9 -163°; C7-C8-C10-C11 -90°; C8-C10-C11-N12 -61°; C10-C11-N12-H23 173°	2.24

NCOc1cccc(CN)c1:

conformer	shape	ΔE (kJ/mol)
1	H12-N1-C2-O3 57°; N1-C2-O3-C4 72°; C2-O3-C4-C5 -173°; C7-C8-C9-N10 133°; C8-C9-N10-H21 175°	0.00
2	H12-N1-C2-O3 61°; N1-C2-O3-C4 179°; C2-O3-C4-C5 1°; C7-C8-C9-N10 88°; C8-C9-N10-H21 57°	2.04
3	H12-N1-C2-O3 -59°; N1-C2-O3-C4 -72°; C2-O3-C4-C5 -8°; C7-C8-C9-N10 -88°; C8-C9-N10-H21 -59°	2.34
4	H12-N1-C2-O3 -60°; N1-C2-O3-C4 -179°; C2-O3-C4-C5 -180°; C7-C8-C9-N10 -88°; C8-C9-N10-H21 -58°	2.37
5	H12-N1-C2-O3 60°; N1-C2-O3-C4 -179°; C2-O3-C4-C5 -1°; C7-C8-C9-N10 43°; C8-C9-N10-H21 -178°	2.72

COCC/N=C(\COC)OC:

conformer	shape	ΔE (kJ/mol)
1	C1-O2-C3-C4 -175°; O2-C3-C4-N5 70°; C3-C4-N5-C6 -101°; N5-C6-C7-O8 -65°; C6-C7-O8-C9 -64°	0.00
2	C1-O2-C3-C4 -174°; O2-C3-C4-N5 71°; C3-C4-N5-C6 -103°; N5-C6-C7-O8 -71°; C6-C7-O8-C9 179°	3.06
3	C1-O2-C3-C4 -178°; O2-C3-C4-N5 -175°; C3-C4-N5-C6 -109°; N5-C6-C7-O8 59°; C6-C7-O8-C9 68°	4.72
4	C1-O2-C3-C4 -179°; O2-C3-C4-N5 -176°; C3-C4-N5-C6 -105°; N5-C6-C7-O8 62°; C6-C7-O8-C9 -177°	6.27
5	C1-O2-C3-C4 -83°; O2-C3-C4-N5 -179°; C3-C4-N5-C6 -108°; N5-C6-C7-O8 58°; C6-C7-O8-C9 68°	7.18


**Isomers (calculated, gas phase, 298.15 K)**

**C8H16O (±0.8 kJ/mol)**

isomer: ΔH relative to the lowest isomer listed (kJ/mol)
- CC(C)[C@@H]1CC[C@H](O)C1: 0.0
- CC(C)[C@@H]1CC[C@@H](O)C1: 0.4

**C4H6BNO4 (±1.9 kJ/mol)**

- O=C1C[C@@H](B(O)O)C(=O)N1: 0.0
- NC(=O)CC(=C=O)B(O)O: 97.0
- CC#CN(B(O)O)C(=O)O: 129.4
- O=[N+]([O-])C=C=CCB(O)O: 528.0

**C16H20N4O3S (±4 kJ/mol)**

- NC(=O)C[C@@](c1c[nH]cn1)([C@@H]1CCCc2ccccc21)S(N)(=O)=O: 0.0
- CCOC[C@@H](O)c1cc(C)cnc1N(/C=N/c1ccns1)C(C)=O: 144.2

When shovelling your laneway or sidewalk, or removing snow from a catch basin or fire hydrant, remember not to dump it onto the public roadway. If you have hired a contractor to plow your laneway or sidewalk, ensure they do not leave snow on the road from their removal. It is illegal to shovel snow or ice onto the road. To learn more, read the Ontario Highway Traffic Act.

It is also important to set waste bins back from the curb approximately one metre on the right-hand side of the driveway (when facing the home). This set-out helps prevent waste materials from being knocked over or buried during snow clearing operations. Bins should never be placed on top of or behind snowbanks. These actions allow crews to safely collect waste and for plows to clear the snow effectively and efficiently in residential areas. 

While you’re clearing snow, make sure you do not have parked cars on the street while snowplows are out. On-street parking is not permitted between 2 a.m. and 6 a.m. in Vaughan or at any time when winter operations are in progress as per the City’s By-law 064-2019 (PDF). It’s also important to remove anything that may interfere with or be hazardous to plow crews – this includes landscaping features, such as fencing, basketball nets, decorative stones, pots, bird baths, furniture and more.

Stay informed!

What follows is a table of results that someone left in the article.
/*
**Geometry, calculated (gas phase, Å, at the energy minimum)**

27
C10H15NO
C 0.976 -2.703 0.405
H 1.091 1.976 -2.819
H 1.497 -2.573 -0.542
H -2.814 1.302 -1.118
O 0.264 -0.506 0.105
H 1.511 -0.966 3.719
C 0.470 -1.211 3.552
C 0.848 -1.345 1.094
H -0.661 0.424 -1.989
H -0.017 -3.097 0.191
C -2.232 1.872 -1.840
H -0.014 3.338 -2.630
C 0.252 0.826 0.431
C 0.042 2.266 -2.828
H 0.629 1.069 1.416
C -0.754 1.491 -1.780
C -0.000 -1.416 2.325
H -0.174 2.777 -0.065
H -2.639 1.689 -2.835
C 1.709 -3.657 1.232
H -1.043 -1.664 2.160
H -0.166 -1.296 4.421
H -0.357 2.090 -3.827
N 2.304 -4.392 1.896
H 1.846 -0.976 1.351
H -2.361 2.933 -1.615
C -0.203 1.750 -0.412
SMILES: C=C[C@@H](CC#N)O/C=C\C(C)C

22
C8H10N2O2
C 1.005 -2.705 -0.559
C 1.108 1.822 1.506
C -1.938 0.092 1.049
C -0.395 1.425 -0.403
H 2.066 -2.565 1.156
H -2.847 0.013 1.626
H -0.241 -2.543 -2.316
H -0.821 -0.213 -2.235
H 1.395 2.629 -0.393
H 0.048 3.329 0.513
C -0.160 -0.648 -1.494
H -2.313 2.067 0.443
H -1.285 -0.768 1.022
O 1.233 -3.887 -0.758
C 0.567 2.402 0.277
N 1.467 -2.050 0.537
C -1.644 1.215 0.400
C 0.160 -1.944 -1.513
N 1.539 1.324 2.456
H 1.362 -1.059 0.650
O 0.345 0.227 -0.582
H -0.651 1.838 -1.384
SMILES: C=C[C@@H](CC#N)O/C=C\C(N)=O

21
C8H10FNO
N 1.619 3.755 1.276
H 0.422 1.003 -0.523
H 2.820 1.069 0.157
H -1.008 -3.195 -2.071
H -0.189 -0.153 2.258
H -1.502 2.043 0.556
C -0.327 0.529 1.427
H -2.100 1.382 2.173
C -1.367 1.357 1.382
C 0.758 0.512 0.394
H 2.357 0.733 1.825
H -2.550 -2.376 -1.744
C 0.381 -1.570 -0.685
C 2.031 1.200 0.896
H -1.282 -0.302 -1.026
O 1.185 -0.814 0.101
C -0.805 -1.253 -1.208
C -1.519 -2.233 -2.064
F -1.574 -1.778 -3.382
C 1.813 2.626 1.119
H 0.836 -2.535 -0.862
SMILES: C=C[C@@H](CC#N)O/C=C/CF

31
C14H15NO
H -0.269 -0.997 -0.189
H 1.170 -2.918 3.582
H -2.625 0.072 -2.958
C -1.826 1.119 -1.268
C -1.018 -0.528 0.433
C -1.162 2.274 -0.851
H 0.750 -2.361 1.182
H -1.592 0.075 2.376
H -0.923 2.397 0.198
C -2.212 0.060 -0.262
H -2.768 -0.727 -0.776
O 0.151 -0.911 2.526
C 2.114 -0.711 1.127
H -2.887 0.488 0.483
H 2.359 -1.900 -0.593
N 3.698 -4.016 2.064
C -2.112 0.964 -2.621
H -1.976 1.805 -4.591
H 3.338 -0.334 -0.543
C 1.903 -2.360 3.002
H -0.808 3.850 -3.831
C -0.863 -0.427 1.754
C 1.185 -1.626 1.866
H 2.377 -1.635 3.663
C -0.801 3.254 -1.766
C 2.913 -3.283 2.490
H -0.291 4.144 -1.426
C -1.091 3.089 -3.118
H 2.389 0.196 1.655
C -1.747 1.942 -3.544
C 2.628 -0.993 -0.066
SMILES: C=C[C@@H](CC#N)O/C=C/Cc1ccccc1

26
C9H14NOP
C -0.325 -1.124 -0.247
H 1.191 -2.864 1.475
H -1.452 1.232 0.444
H -1.525 2.758 -0.439
C -0.335 2.780 1.283
H -1.185 -2.241 2.270
N 0.127 3.303 2.205
H 1.026 1.087 -0.227
H 2.697 2.797 -0.436
H -2.668 -2.338 1.296
C 0.901 2.762 -1.533
C -0.530 -0.532 -1.431
C -1.703 -2.803 1.491
C 0.271 1.617 -0.811
C 0.857 -3.481 0.640
C -0.866 2.088 0.112
H 0.727 -4.505 0.989
H 2.513 4.099 -1.733
H 1.624 -3.480 -0.133
H -1.882 -3.817 1.850
H 0.302 3.211 -2.316
C 2.101 3.243 -1.221
O -0.279 0.749 -1.796
P -0.729 -2.877 -0.066
H 0.087 -0.584 0.600
H -0.946 -1.079 -2.266
SMILES: C=C[C@@H](CC#N)O/C=C/P(C)C

26
C9H14NOP
H -1.844 0.597 -0.591
C 0.702 -1.714 2.068
H -2.163 0.410 1.803
C -0.969 2.166 -3.175
H -1.265 0.517 4.396
P 0.221 -0.004 2.545
O 0.205 0.248 -0.497
H 1.178 -1.704 1.090
H -1.638 1.433 -3.608
H -0.530 -0.265 -2.357
C 1.854 -1.473 -1.949
C -0.010 1.805 -2.327
H 0.650 2.542 -1.884
C -0.755 -0.383 4.055
C 1.618 -0.082 -2.334
C -1.164 0.280 1.406
H -1.491 -1.169 3.882
C -1.022 0.394 0.085
H -0.160 -2.381 2.039
H -1.111 3.198 -3.460
*/

For more information on the City’s winter operations, visit vaughan.ca/snow. For additional details and to receive the latest information on Vaughan’s winter operations:
